Google Mobile Friendly Update
(a table of results from elsewhere)
## Mixtures of solids and their lowest-energy products at 0 K (computed, from a machine-learned potential)

3 CF4 + 4 Y = 3 C + 4 YF3
Formation energies (eV): CF4 −9.983; Y 0.000; C 0.000; YF3 −17.974.
ΔE = 3×(0.000) + 4×(−17.974) − 3×(−9.983) − 4×(0.000) ≈ −41.95 ± 0.4 eV

EuCl2 + Hf: no products of lower energy found

ZrF4 + DyF3: no products of lower energy found

Y2Se3 + Np2Se5: no products of lower energy found

ReSe2 + OsSe2: no products of lower energy found

MnSe + HfSe2: no products of lower energy found


2 EuBr2 + PBr5 ⟶ 2 EuBr3 + PBr3   -0.37 ± 0.09 eV
Pr2S3 + Pd: no products of lower energy found
Np2Se5 + Sb2Se3: no products of lower energy found
30 CeS2 + 17 Rh ⟶ 15 Ce2S3 + Rh17S15   -10.08 ± 1.4 eV
AcBr3 + PrBr3: no products of lower energy found
3 Rb2S + Ir2S3 ⟶ 2 Ir + 6 RbS   -0.26 ± 0.5 eV
3 PaCl5 + 5 Tm ⟶ 3 Pa + 5 TmCl3   -15.03 ± 0.5 eV
Y2Te3 + CdTe: no products of lower energy found
15 SiO2 + 20 Gd ⟶ 7 GdSi + GdSi2 + 6 Gd2SiO5   -47.70 ± 0.8 eV
Rb2S + Cu: no products of lower energy found


3 Rh2O3 + Au2O3 ⟶ 2 Au + 6 RhO2
Formation energies (kJ/mol): Rh2O3 -413.4; Au2O3 -30.8; Au 0.0; RhO2 -242.9.
ΔE = 2×(0.0) + 6×(-242.9) − 3×(-413.4) − 1×(-30.8) ≈ -186 ± 40 kJ/mol

MnSe + ReSe2: no products of lower energy found

6 GeSe + 2 U ⟶ 5 Ge + GeSe2 + 2 USe2
Formation energies (kJ/mol): GeSe -47; U 0; Ge 0; GeSe2 -94; USe2 -451.
ΔE = 5×(0) + 1×(-94) + 2×(-451) − 6×(-47) − 2×(0) = -714 ± 50 kJ/mol

CaF2 + PF5: no products of lower energy found

PmBr3 + BBr3: no products of lower energy found

Li2Te + RuTe2: no products of lower energy found

2 CuO + 2 Pd ⟶ PdCu + CuPdO2
Formation energies (kJ/mol): CuO -155; Pd 0; PdCu -29; CuPdO2 -283.
ΔE = 1×(-29) + 1×(-283) − 2×(-155) − 2×(0) = -2 ± 11 kJ/mol

2 PbSe + SiSe2 ⟶ Pb2SiSe4
Formation energies (kJ/mol): PbSe -98; SiSe2 -151; Pb2SiSe4 -354.
ΔE = 1×(-354) − 2×(-98) − 1×(-151) = -7 ± 20 kJ/mol

Dy2Se3 + Y2Se3: no products of lower energy found

PtS2 + Pd ⟶ PdS + PtS
Formation energies (kJ/mol): PtS2 -107; Pd 0; PdS -85; PtS -79.
ΔE = 1×(-85) + 1×(-79) − 1×(-107) − 1×(0) = -57 ± 13 kJ/mol


Crystal structures (computed, machine-learned potential, ±0.03 eV per atom)

### Bi6Cl7
Space group Pnnm (No. 58), 104 atoms in the conventional cell
Cell: a = 14.938 Å, b = 22.725 Å, c = 8.705 Å
Bi ×4 at 0.8096 0.8591 0.0000; neighbours 7 Cl at 2.59–3.05 Å
Bi ×4 at 0.5490 0.9111 0.5000; neighbours 6 Cl at 2.58–2.91 Å
Bi ×8 at 0.1562 0.2994 0.6865; neighbours 1 Cl at 3.26 Å
Bi ×4 at 0.5982 0.4147 0.0000; neighbours 8 Cl at 2.67–3.09 Å
Bi ×4 at 0.5596 0.1017 0.0000
Bi ×4 at 0.3954 0.4314 0.5000; neighbours 4 Cl at 3.26–3.30 Å
Bi ×8 at 0.2170 0.4492 0.3098; neighbours 3 Cl at 3.17–3.35 Å
Bi ×8 at 0.6515 0.6546 0.7673; neighbours 3 Cl at 3.29–3.36 Å
Bi ×4 at 0.1720 0.7574 0.0000; neighbours 4 Cl at 3.26 Å
Cl ×8 at 0.0812 0.0553 0.1943; neighbours 4 Bi at 2.76–3.30 Å
Cl ×8 at 0.7892 0.8394 0.3083; neighbours 4 Bi at 2.74–3.27 Å
Cl ×4 at 0.7763 0.4674 0.0000; neighbours 4 Bi at 2.91–3.30 Å
Cl ×4 at 0.8358 0.4369 0.5000; neighbours 3 Bi at 2.80–3.17 Å
Cl ×8 at 0.5596 0.8336 0.2837; neighbours 2 Bi at 2.58–3.26 Å
Cl ×4 at 0.3773 0.8879 0.5000; neighbours 3 Bi at 2.62–3.35 Å
Cl ×4 at 0.0000 0.5000 0.7820; neighbours 2 Bi at 2.87 Å
Cl ×4 at 0.0528 0.2121 0.0000; neighbours 1 Bi at 2.61 Å
Cl ×4 at 0.7912 0.2662 0.5000; neighbours 3 Bi at 2.59–3.36 Å
Cl ×4 at 0.0139 0.1888 0.5000; neighbours 3 Bi at 2.67–3.29 Å
Cl ×4 at 0.0799 0.9497 0.5000; neighbours 4 Bi at 2.78–3.30 Å
-- end --

~~~
# Crystal structures (calculated, machine-learned potential, ±5 kJ/mol per atom)

RbAg3CdC6N6
Space group P312 (No. 149), 17 atoms in the conventional cell
Cell: a = 7.014 Å, c = 8.346 Å
Rb ×1 at 0.6667 0.3333 0.0000
Cd ×1 at 0.3333 0.6667 0.0000
Ag ×3 at 0.8419 0.6838 0.5000
C ×6 at 0.9905 0.6771 0.7101
N ×6 at 0.0735 0.4051 0.1716
Volume 355.6 Å³ per formula unit, formation energy 366 kJ/mol

Na19Zr11S30
Space group P-1 (No. 2), 120 atoms in the conventional cell
Cell: a = 6.540 Å, b = 8.744 Å, c = 43.083 Å, α = 86.34 °, β = 87.03 °, γ = 82.94 °
Na: neighbours 6 S at 2.71–2.94 Å
Zr: neighbours 6 S at 2.55–2.64 Å
S: neighbours 2 to 3 Zr at 2.55–2.64 Å, 3 to 4 Na at 2.71–2.94 Å
Volume 1218.9 Å³ per formula unit, formation energy -9810 kJ/mol

FeTeO5
Space group P2_1/c (No. 14), 56 atoms in the conventional cell
Cell: a = 9.995 Å, b = 9.579 Å, c = 7.805 Å, β = 100.97 °
Fe ×4 at 0.9603 0.5167 0.6870
Fe ×4 at 0.6114 0.6063 0.6035
Te ×4 at 0.7882 0.8369 0.5133
Te ×4 at 0.1566 0.7168 0.0204
O ×4 at 0.5691 0.5027 0.3756
O ×4 at 0.3926 0.8636 0.0517
O ×4 at 0.6937 0.9453 0.3341
O ×4 at 0.8113 0.6420 0.5494
O ×4 at 0.9462 0.6480 0.8984
O ×4 at 0.6230 0.8011 0.5900
O ×4 at 0.3337 0.7883 0.1776
O ×4 at 0.0757 0.6071 0.5340
O ×4 at 0.1413 0.4564 0.8117
O ×4 at 0.1208 0.8510 0.7315
Volume 91.7 Å³ per formula unit, formation energy -614 kJ/mol

---

# Crystal structure (±1.2 kcal/mol per atom)

MgB2H8
Space group Pmc2_1 (No. 26), 22 atoms in the conventional cell
Cell: a = 4.265 Å, b = 5.428 Å, c = 8.352 Å
Mg ×2 at 0.0000 0.7138 0.5050
B ×2 at 0.0000 0.5206 0.2490
B ×2 at 0.5000 0.0656 0.9740
H ×4 at 0.2772 0.9887 0.5594
H ×2 at 0.5000 0.0469 0.3509
H ×2 at 0.0000 0.4060 0.3754
H ×2 at 0.0000 0.7437 0.2630
H ×4 at 0.7595 0.5337 0.6794
H ×2 at 0.5000 0.7114 0.4460
Volume 96.7 Å³ per formula unit, formation energy −58 kcal/mol
~~~
The text goes on here.
Google Mobile Friendly Update
There used to be a proverb that runs something along the lines of “When America sneezes, the whole world catches a cold”, which is an old saying designed to capture the global financial overwhelming influence of the United States of America. With the progress of the 21st century, it may well be that those who have a keen eye on the good in the world of public health are more inclined to watch out for China to develop the sniffles, but the principle remains the same.
When a top player is not something different, it’s smart to pay very close attention, and in the areas of web design, and search for Internet and e-commerce, they simply do not come any bigger than Google. The change in question is a change that has made Google “search algorithm. Algorithm research is an almost sacred, almost mystical formula that uses Google to come up with the rankings important page for all – Metric simple brutally across many sites that live or die.
Along with every other Web Developer make it our business to try to second guess the algorithms used by Google, and thus to create sites that work with them. In the past, many of the changes to the Google algorithm were hidden to some extent, with a focus on search results, for example, a high content Quality rather than just picking up on keywords, but the recent change heralds a major re-thinking of the way in which all sites must be designed.
From now on, you will algorithms used by Google to study the site in more detail and to give priority to those that are optimized to reach through the use of mobile. This means that the design and development site now everything is important to arrange for Google as a “traditional” factor such as content and search engine optimization.
While some developers have been taken by surprise when this change was announced, they were not among them, since Google’s seasoned watchers will be aware that it has been a gradual shift in this direction for some time. The last guidelines, for example, included tips about the most responsive approach to design, as well as providing advice on the optimal time loading pages, which is a vital factor when visitors to the site using mobile devices. Quite simply, it was a clear direction of travel.
+++
## Relaxed crystal structure (calculated, ±1.2 kcal/mol per atom)

### Co5NiN4
Space group P2_1/m (No. 11), 20 atoms in the conventional cell
Cell: a = 4.678 Å, b = 5.770 Å, c = 7.089 Å, β = 93.77 °
Co ×4 at 0.2486 0.4751 0.4821
Co ×4 at 0.2045 0.5239 0.1138
Co ×2 at 0.7611 0.2500 0.2207
Ni ×2 at 0.6783 0.7500 0.1648
N ×4 at 0.5087 0.0045 0.2887
N ×2 at 0.9598 0.2500 0.4613
N ×2 at 0.0255 0.2500 0.0204
Volume 95.5 Å³ per formula unit, formation energy 51 kcal/mol


# Mixtures of solids and their lowest-energy products at 0 K (computed)

Dy2Se3 + Mg → 2 DySe + MgSe
Formation energies (eV): Dy2Se3 −10.854; Mg 0.000; DySe −4.103; MgSe −3.044.
ΔE = 2×(−4.103) + 1×(−3.044) − 1×(−10.854) − 1×(0.000) ≈ −0.40 ± 0.2 eV

Ho2O3 + Mg: no products of lower energy found

Er2Se3 + Re: no products of lower energy found

CeN + SmN: no products of lower energy found

Y2Se3 + As2Se3: no products of lower energy found

2 KF + SbF3 → K2SbF5
Formation energies (eV): KF −5.89; SbF3 −9.67; K2SbF5 −22.34.
ΔE = 1×(−22.34) − 2×(−5.89) − 1×(−9.67) = −0.89 ± 0.06 eV

BiF3 + MoF6: no products of lower energy found

Bi2Te3 + Tl2Te3 → 2 Te + 2 TlBiTe2
Formation energies (eV): Bi2Te3 −0.86; Tl2Te3 −0.84; Te 0.00; TlBiTe2 −0.95.
ΔE = 2×(0.00) + 2×(−0.95) − 1×(−0.86) − 1×(−0.84) = −0.20 ± 0.4 eV

TmI3 + 3 K → Tm + 3 KI
Formation energies (eV): TmI3 −5.927; K 0.000; Tm 0.000; KI −3.407.
ΔE = 1×(0.000) + 3×(−3.407) − 1×(−5.927) − 3×(0.000) ≈ −4.29 ± 0.14 eV

Mn3N2 + ErN: no products of lower energy found

---

Li2S + ZnS: no products of lower energy found

Li2Te + Ag: no products of lower energy found

---

IrF4 + ZrF4: no products of lower energy found
TlI + IrI3: no products of lower energy found
ThBr4 + 2 Ba ⟶ Th + 2 BaBr2   -5.68 ± 0.14 eV
3 HfCl4 + 4 U ⟶ 3 Hf + 4 UCl3   -5.46 ± 0.4 eV
Sc2S3 + Ag: no products of lower energy found
18 PdS2 + 18 Pu ⟶ Pd16S7 + 2 PdS + 9 Pu2S3   -88.76 ± 3 eV

---

Sb2O3 + P2O5 ⟶ 2 SbPO4   -54 ± 5 kcal/mol
TiO2 + Pt: no products of lower energy found
Rb2S + 2 Li ⟶ 2 Rb + Li2S   -23 ± 4 kcal/mol
MgS + Dy2S3: no products of lower energy found


Crystal structures of RbMg6Ti (calculated, ±7 meV/atom)

A) P-6m2, 201.1 Å³ per formula unit, relative energy 61 meV/atom; a = 6.669 Å, c = 5.220 Å
   Rb (0.333, 0.667, 0.000): 12 Mg at 3.32 Å, 6 Ti at 4.65 Å, 2 Rb at 5.22 Å
   Mg (0.690, 0.845, 0.500): 6 Mg at 3.10–3.25 Å, 2 Rb at 3.32 Å, 2 Ti at 3.34 Å
   Mg (0.354, 0.177, 0.000): 6 Mg at 3.13–3.25 Å, 2 Ti at 3.18 Å, 2 Rb at 3.34 Å
   Ti (0.667, 0.333, 0.500): 12 Mg at 3.18–3.34 Å, 6 Rb at 4.65 Å

B) P4/mmm, 210.8 Å³ per formula unit, relative energy 0 meV/atom; a = 7.966 Å, c = 3.321 Å
   Rb (0.000, 0.000, 0.500): 2 Rb at 3.32 Å, 12 Mg at 3.67–3.98 Å
   Mg (0.500, 0.000, 0.500): 10 Mg at 3.30–3.32 Å, 2 Rb at 3.98 Å
   Mg (0.710, 0.290, 0.000): 2 Ti at 2.89 Å, 8 Mg at 3.30–3.34 Å, 2 Rb at 3.67 Å
   Ti (0.500, 0.500, 0.500): 8 Mg at 2.89 Å, 2 Ti at 3.32 Å

---

Crystal structures of Rb2Na2MgTi2O6 (±8 kJ/mol)

1) P1, 202.8 Å³ per formula unit, energy above the lowest 0.0 kJ/mol; a = 5.751 Å, b = 6.280 Å, c = 6.285 Å, α = 88.7 °, β = 89.6 °, γ = 63.3 °
   Rb: 6 to 7 O at 2.75–3.61 Å
   Na: 4 to 5 O at 2.18–2.73 Å
   Mg: 5 O at 1.97–2.33 Å
   Ti: 4 to 5 O at 1.81–2.03 Å
   O: 1 to 2 Ti at 1.81–2.03 Å, 0 to 1 Mg at 1.97–2.33 Å, 1 to 2 Na at 2.18–2.73 Å, 2 to 3 Rb at 2.75–3.61 Å

2) P1, 193.5 Å³ per formula unit, energy above the lowest 144.6 kJ/mol; a = 5.559 Å, b = 6.168 Å, c = 6.199 Å, α = 66.3 °, β = 83.7 °, γ = 89.0 °
   Rb: 8 to 9 O at 2.67–3.62 Å
+++
The difference is that this makes a website response – one that works well on an equal footing and looks as good regardless of the type of device to be accessed from – it is now a necessity, not a luxury added. The new focus will be on the growing phenomenon of every search on Google mobile affecting the order of a website in all languages and all over the world.
Google the words to some extent, it must be those people who have access to the Internet via a laptop such as a smartphone or a tablet device that will be able to “get relevant results, and the high quality of research that is optimized for their devices.”
Buzzwords and terms such as “mobile-friendly” and “mobile optimized” tend to be used away very easily by people steeped in technology in development time without being taken to stop and explain exactly what they entail. We would like to make sure that our clients are completely on top of what we are doing for them every step of the way, so we make it our business to explain exactly what we’re talking about and aiming for.
“Friendliness Phone” refers to the ability of a traditional desktop site to adapt to devices of all shapes and sizes. This means that the design, content, and navigation will work just as well on smaller screens, providing a flawless experience and access for visitors, whether they are at their desks or on the go.
We believe that the appearance of our sites, regardless of shape, size, or device, speaks for itself. If your site is not optimized for mobile then you’ll be losing in terms of the number of visitors and inquiries, and most of all, sources of income.